Resilient and healthy ecosystems are essential for conservation success and human wellbeing. Within ECOS we utilise an interdisciplinary Conservation Medicine or One Health approach to promote wildlife health across scales from individuals to populations and communities. Clinical veterinary support and advice is provided alongside research and consultancy services for conservation projects.

Examples of ECOS partner conservation science projects are shown here; for further information follow the links or contact us.

Scottish Wildcats

The Scottish Wildcat is threatened across its remaining range due to several factors including habitat loss and the impacts of feral domestic cats.  The interaction of feral cats and wildcats can leads to the transmission of diseases into the wild population, and genetic mixing of the two species.  A number of ECOS partners collaborate to monitor and evaluate the health of the Scottish wildcat population to inform conservation management through the Wildcat Action project.

Raptor Health

One way to asses the health of an ecosystem is to assess the health of indicator species.  Birds of prey are influenced by the abundance of prey, the health of their prey, and the state of the environment they live in, making them ideal indicators of broader ecosystem functioning. Raptor Health Scotland is a project that assesses the health of raptors across Scotland and links results back to the ecosystems they belong to.

For more information, visit Raptor Health Scotland.

Red Squirrel Leprosy

Very few species are susceptible to leprosy. Two species of Mycobacteria cause this disease. Both have recently been identified in red squirrels in the British Isles. This PhD project looks at squirrel populations affected by the disease. We study the effects the disease has on individuals and populations and constantly improve our diagnostic toolkit to enable rapid leprosy screening across the UK.

Updates on this project will appear in our news section.

Bumblebees are a vital group of insect pollinators that play an important ecologically role in maintaining healthy terrestrial ecosystems, as well as a key ecosystem service in pollinating agricultural that is critical for food security and the economy. It is therefore of concern that many wild bee species are thought to be in decline, although in reality we lack detailed information on how pollinator biodiversity has changed historically and population dynamics have been impacted spatially, which is important if we are to understand and mitigate the key drivers of such declines.

Led by Imperial College, a UK team using nationally and internationally important entomological collections as a tool to investigate insect pollinator declines. The collections of ECoS partners are playing an integral role in providing data from extensive collection of bumblebees, primarily from around Scotland.

How many lines below contain "minimum"?

=====
Geometry, computed (isolated molecules, Å, at the energy minimum)

27
C9H16O2
H 0.3627 -0.8636 -2.0695
C -0.7921 -1.1186 0.0677
H -1.6018 -0.4387 -0.1910
H -0.9049 3.9912 0.8502
H -1.6545 1.2195 2.0199
C 2.8665 -0.9276 0.0013
C -0.6232 3.0301 1.2515
H 3.0097 -0.4806 -0.9821
O 0.6562 -0.0917 -1.5722
C -1.7036 -2.5162 -1.7854
C -1.6352 1.9181 1.1959
H -0.8448 -1.3297 1.1366
C -0.9073 -2.3835 -0.7232
H 3.4770 -1.8223 0.0828
H 0.7320 0.6757 1.6183
H -0.6094 2.1071 -0.7494
H -0.2713 -3.2068 -0.4242
C 0.6766 0.9056 0.5513
C -0.4333 1.8892 0.2948
H 1.6270 1.3563 0.2610
C 0.5355 -0.4087 -0.2072
H 3.1768 -0.2193 0.7713
H 0.0284 3.0702 2.1122
H -2.5995 2.1319 0.7603
O 1.5247 -1.3435 0.1838
H -2.3474 -1.7068 -2.1062
H -1.7446 -3.4375 -2.3485

Structure: C=CC[C@@](O)(CC1CC1)OC

24
C7H14O3
O -1.1387 1.2716 0.8636
H -2.0519 -1.3048 3.0710
H 2.0298 0.1608 -1.4561
H 0.3068 2.0286 -0.9737
H 1.0098 2.1050 1.6523
O 0.8998 0.1521 0.9625
H -1.5792 0.7798 1.5695
C 1.6476 1.3203 1.2475
C 0.8709 -0.2408 -3.1458
H -0.2774 -1.6277 -0.5538
H -0.0864 -0.1583 -3.6443
H 2.3904 1.0361 1.9874
H 2.1627 1.6970 0.3604
H -1.5438 -2.7198 1.2052
C -0.9222 -1.0107 0.0726
C 1.0609 0.2697 -1.9298
C -0.2856 0.3687 0.2132
C 0.0098 0.9930 -1.1510
O -2.0531 -0.9597 2.1775
C -1.1321 -1.7254 1.3886
H -0.9243 1.0259 -1.7120
H -0.1812 -1.8222 1.9111
H -1.8773 -0.8918 -0.4409
H 1.6649 -0.7474 -3.6751

Structure: C=CC[C@@](O)(CCO)OC

31
C12H16O3
H -1.4680 -2.1356 2.5172
O 0.1717 0.0171 2.3075
H -2.6931 -3.6213 1.0417
H -0.8177 3.4678 -4.6748
H -1.8889 1.3073 -4.1212
H -1.2795 0.0960 -2.0781
C 0.0387 -0.2971 0.0064
H 0.9000 -2.8072 0.6486
C 0.4135 3.4682 -2.9095
C -0.9628 -2.6022 1.6792
H 0.2962 -1.1557 4.0247
H 0.2527 -0.9990 -0.8037
C -1.1425 1.7282 -3.4622
C -0.5439 2.9389 -3.7738
C -0.7968 1.0345 -2.3023
O 2.1084 -0.6057 1.1821
C 0.6941 -0.2304 3.6013
C 0.7677 2.7921 -1.7541
H 2.2467 0.2728 0.8102
H 0.8868 4.4124 -3.1387
C 0.1643 1.5708 -1.4515
H 1.5062 3.1892 -1.0726
H 1.7820 -0.2796 3.5839
C 0.7217 -0.7757 1.2790
H 1.0618 -2.5625 2.3767
C -1.6474 -3.4105 0.8714
C 0.4841 -2.2677 1.4989
H -1.0377 -0.2368 0.1675
H 0.3788 0.6029 4.2218
O 0.5783 0.9757 -0.2974
H -1.1754 -3.8871 0.0218

Structure: C=CC[C@@](O)(COc1ccccc1)OC

21
C6H11NO3
H -1.1410 3.3340 1.9077
H -0.8015 3.2300 0.0945
C -1.0797 2.7309 1.0138
H 1.5990 -2.2317 -0.9383
H 0.1480 -3.1798 -0.5436
C 1.1596 -0.0376 0.3306
C -0.2476 -0.5860 0.0049
O 1.6595 -0.2247 1.4261
H -1.0229 1.1180 -1.0513
C 0.5646 -2.4418 -1.2250
H -1.6092 0.9472 1.9736
O -0.6195 -1.4247 1.0473
H 1.3542 0.6038 -1.5910
H 0.5464 -2.8235 -2.2408
N 1.7463 0.6475 -0.6687
H 0.1078 -1.3837 1.6877
H -2.2208 0.0380 -0.3341
C -1.2663 0.5381 -0.1613
H 2.6846 0.9790 -0.5406
O -0.2216 -1.2581 -1.2311
C -1.3396 1.4251 1.0397

Structure: C=CC[C@@](O)(OC)C(N)=O

21
C6H12O3
H 0.2116 0.9771 1.4258
C -0.3649 -1.1434 2.8710
O -1.6707 -0.1720 -1.0383
C 0.1133 1.4428 -2.4180
H -0.6460 -2.0446 3.3961
C 1.7391 -0.6319 -0.2436
C -0.6762 0.4963 1.0171
C -1.0088 -0.7482 1.7745
H 0.4584 -0.5686 3.2763
H 2.3442 -1.4172 -0.6857
H 2.1339 0.3422 -0.5311
H 0.8044 0.6682 -2.7525
H -1.8303 -1.3395 1.3887
H -1.4946 1.2147 1.0775
O -0.0195 1.4399 -1.0048
C -0.4673 0.2344 -0.4671
H 0.5084 2.4187 -2.6805
H -0.8532 1.2997 -2.8991
O 0.4243 -0.8154 -0.7440
H -1.4669 -0.9215 -1.6044
H 1.7606 -0.7318 0.8419

Structure: C=CCC(O)(OC)OC

30
C12H16O2
H -0.2058 -0.7773 -2.2893
C -1.0202 0.7648 -4.2525
C -0.0442 -1.5322 2.1461
O -1.5764 1.4887 -0.3570
H -1.6877 -0.6740 1.0659
C -0.6117 -0.7525 1.1475
=====

1